Let’s face it – we’re a unique bunch of people. Not everyone understands a runner’s drive to put in all of those miles each week. Sometimes you need to join a running community to find like minded people. No, most of society can’t comprehend why we would put our bodies through such hardship. But we runners understand it perfectly – we do it for the shear joy of it. To us, a day without running is like a day without sunlight.
That’s why for the past 5 months I’ve spent nearly every waking second building a running community where runners can connect with one another and share their lives. And it’s grown into more than just some “club”; our close-knit community has become more like a family. With the use of a single hashtag (#VegRunChat), we can connect instantly with those that understand us best.
<<<
## Isomers, computed (gas phase, 298.15 K)

### C7H8N2O3 (±0.01 eV)

| isomer | enthalpy above the lowest of these (eV) |
| --- | --- |
| c1nc2c(o1)O[C@@H]1NCOC[C@@H]21 | 0.217 |
| c1nc2c(o1)O[C@@H]1NCOC[C@H]21 | 0.000 |

### C9H15NO (±0.02 eV)

| isomer | enthalpy above the lowest of these (eV) |
| --- | --- |
| C=C/C=C\O[C@@H](C=C)N(C)C | 1.419 |
| C=C[C@@H](O/C=C\N)C1CCC1 | 1.312 |
| C=CC/C=C\O[C@@H](C=C)CN | 1.274 |
| C=CC[C@@H](C=C)N/C=C\CO | 1.109 |
| CC(C)(C)/C=C/OCCC#N | 0.000 |

### C12H16BrClF2O4 (±0.013 eV)

| isomer | enthalpy above the lowest of these (eV) |
| --- | --- |
| O=C(O)O[C@@](Cl)([C@@H]1CC[C@@H](F)CO1)[C@@H]1C[C@H](Br)C[C@@H]1F | 0.231 |
| O=C(O)O[C@@](Cl)([C@@H]1CC[C@@H](F)CO1)[C@H]1C[C@@H](Br)C[C@H]1F | 0.096 |
| O=C(O)O[C@@](Cl)([C@@H]1CC[C@@H](F)CO1)[C@H]1C[C@@H](Br)C[C@@H]1F | 0.012 |
| O=C(O)O[C@@](Cl)([C@@H]1CC[C@@H](F)CO1)[C@H]1C[C@H](Br)C[C@H]1F | 0.000 |

-----

Conformers of CP(C)n1cccc1C#Cc1cccc(NN)c1, computed (gas phase, atoms numbered as in the SMILES, hydrogens last, machine-learned potential, ±0.1 kcal/mol)

conformer: shape | ΔE (kcal/mol)
- 1: C1-P2-N4-C5 -49°; C14-C15-N16-N17 -158°; C15-N16-N17-H32 34° | 0.00
- 2: C1-P2-N4-C5 -129°; C14-C15-N16-N17 -26°; C15-N16-N17-H32 -92° | 0.00
- 3: C1-P2-N4-C5 -52°; C14-C15-N16-N17 -26°; C15-N16-N17-H32 -34° | 0.19
- 4: C1-P2-N4-C5 128°; C14-C15-N16-N17 161°; C15-N16-N17-H32 -94° | 0.40
- 5: C1-P2-N4-C5 -51°; C14-C15-N16-N17 24°; C15-N16-N17-H32 34° | 1.18

-----

Calculated geometry and vibrations (gas phase, Å, at the energy minimum)

C#C[C@H]1CC[C@H]2C[C@H](SC)CC[C@@H]21, C12H18S

31
C12H18S
C 3.36 0.24 2.94
C 2.62 -0.30 2.17
C 1.68 -0.94 1.25
C 0.96 -2.19 1.84
C -0.48 -2.14 1.29
C -0.46 -1.04 0.23
C -1.77 -0.38 -0.13
C -1.54 0.80 -1.09
S -1.09 0.12 -2.72
C -1.30 1.59 -3.74
C -0.49 1.77 -0.55
C 0.82 1.09 -0.16
C 0.53 -0.04 0.81
H 4.03 0.71 3.62
H 2.23 -1.23 0.35
H 1.48 -3.10 1.55
H 0.98 -2.14 2.93
H -1.18 -1.85 2.09
H -0.82 -3.10 0.90
H -0.01 -1.45 -0.68
H -2.48 -1.08 -0.57
H -2.23 0.02 0.78
H -2.48 1.33 -1.24
H -2.31 1.98 -3.64
H -0.58 2.36 -3.48
H -1.14 1.29 -4.77
H -0.91 2.25 0.34
H -0.31 2.57 -1.27
H 1.51 1.81 0.28
H 1.30 0.68 -1.05
H 0.07 0.39 1.72

Vibrational wavenumbers, cm⁻¹: 40, 51, 69, 104, 121, 166, 179, 224, 245, 275, 313, 345, 371, 455, 466, 475, 532, 546, 588, 609, 639, 642, 734, 749, 780, 812, 871, 897, 904, 948, 959, 973, 980, 986, 999, 1047, 1063, 1071, 1102, 1115, 1124, 1150, 1156, 1198, 1219, 1226, 1247, 1270, 1292, 1304, 1312, 1322, 1326, 1335, 1350, 1356, 1370, 1378, 1384, 1411, 1415, 1473, 1484, 1490, 1493, 1495, 1499, 1515, 2169, 2980, 3001, 3014, 3016, 3031, 3034, 3040, 3042, 3044, 3072, 3077, 3079, 3084, 3097, 3123, 3126, 3144, 3465
Zero-point energy: 171.1 kcal/mol
Entropy at 298.15 K (vibrations below 60 cm^-1 counted as 60): 480.4 J/(mol K)
Rotational constants (GHz): 1.393, 0.411, 0.356

C#C[C@H]1CC[C@@H]2CC[C@H](S(N)(=O)=O)C[C@H]2[C@H]1CCCc1ncn[nH]1, C17H26N4O2S

50
C17H26N4O2S
C 3.71 -1.80 2.82
C 2.59 -1.37 2.65
C 1.25 -0.84 2.43
C 1.14 0.62 2.91
C -0.29 1.11 2.74
C -0.80 0.97 1.31
C -2.25 1.41 1.19
C -2.76 1.28 -0.24
C -2.57 -0.13 -0.82
S -3.84 -1.22 -0.20
N -3.63 -2.56 -1.14
O -5.10 -0.64 -0.53
O -3.55 -1.61 1.15
C -1.16 -0.65 -0.60
C -0.63 -0.48 0.83
C 0.82 -0.97 0.96
C 1.80 -0.27 0.00
C 2.14 -1.10 -1.23
C 2.97 -0.31 -2.24
C 2.22 0.87 -2.76
N 0.98 0.87 -3.22
C 0.77 2.18 -3.53
N 1.78 2.98 -3.29
N 2.70 2.12 -2.80
H 4.69 -2.18 2.98
H 0.55 -1.44 3.03
H 1.45 0.69 3.95
H 1.82 1.24 2.32
H -0.95 0.54 3.40
H -0.37 2.16 3.05
>>>
But #VegRunChat isn’t the only running community around. While we’re the only one promoting the use of plant-based fuels for better performance and health, there are many communities to help you connect with like-minded runners. Local running stores usually have clubs that you can join. Most of them offer free training, too. But the Internet has opened doors for those that may not have these opportunities. Today I wanted to go over the benefits of joining a community, no matter if it’s a local track club or if it’s internet-based. Whatever your choice, the benefits of meeting other runners is priceless.
1. Learn Tips
Each week on #VegRunChat we share tips and techniques to improve performance and stave off injuries. And in a local running community you should expect the same. Although I sometimes like to think I know it all, I learn something new just about every day. And it’s all thanks to the runners I’ve connected with online and in my local community. Learning from runners’ past experiences has even saved me money; money that I would have spent on doctors visits, nutritional supplements, or purchasing gimmicky running tools.
=====
Bond lengths and angles of CC[C@@](CNC(C)=O)(NCO)C1CCCC1 (computed, gas phase, atoms numbered as in the SMILES, hydrogens last)

bond: length (Å)
- C1-C2: 1.526
- C2-C3: 1.538
- C3-C4: 1.547
- C4-N5: 1.453
- N5-C6: 1.350
- C6-C7: 1.508
- C6=O8: 1.226
- C3-N9: 1.465
- N9-C10: 1.444
- C10-O11: 1.413
- C3-C12: 1.546
- C12-C13: 1.558
- C13-C14: 1.540
- C14-C15: 1.526
- C15-C16: 1.523
- C16-C12: 1.535

angle: value (degrees)
- C1-C2-C3: 115.7
- C2-C3-C4: 107.3
- C2-C3-N9: 108.9
- C2-C3-C12: 110.0
- C4-C3-N9: 111.8
- C4-C3-C12: 110.7
- N9-C3-C12: 108.1
- C3-C4-N5: 114.9
- C4-N5-C6: 124.5
- N5-C6-C7: 115.7
- N5-C6-O8: 123.5
- C7-C6-O8: 120.8
- C3-N9-C10: 119.9
- N9-C10-O11: 116.9
=====
Back to the page.
2. Discover New Products
As you know, runners are probably the biggest suckers for athletic gear. And that’s okay – most of the things we want can truly help us with our performance. Besides, running is the cheapest sport around, right? Believe it or not, there are tons of products out there that you may not even know about. Just this past week I learned that there are lights I can attach right to my knuckles (knuckle lights). How cool is that!? And there are tons of other companies I’ve come into contact with since the creation of #VegRunChat. Speaking of, each week on the chat we offer giveaway prizes to our community. This week we’re giving away three sets of Swiftwick Compression Socks. There’s another reason!
The page is interrupted here by calculated results:
<<<
## Reaction enthalpies from bond strengths (computed, isolated molecules, 298.15 K, bond dissociation enthalpies in kcal/mol, ±0.5 kcal/mol)

CC#CCP(=O)(O)O + BrBr (bromine) → CC#CBr + O=P(O)(O)CBr: ΔH 6.8 kcal/mol
  broken: C-C in CC#CCP(=O)(O)O 123.4, Br-Br in BrBr (bromine) 46.0
  formed: C-Br in CC#CBr 95.5, C-Br in O=P(O)(O)CBr 67.1


Computed conformers (gas phase, atoms numbered as in the SMILES, hydrogens last, from a machine-learned potential, ±0.004 eV)

CC#C[C@]1(Cl)[C@]2(F)C[C@]2(F)[C@@]1(CC(=O)OCN)C(=O)c1c[nH]nn1:

| conformer | shape | energy above the lowest (eV) |
| --- | --- | --- |
| 1 | C9-C11-C12-C13 83°; C11-C12-C13-O14 156°; C12-C13-O15-C16 169°; C13-O15-C16-N17 -73°; O15-C16-N17-H34 67° | 0.000 |
| 2 | C9-C11-C12-C13 59°; C11-C12-C13-O14 -123°; C12-C13-O15-C16 -169°; C13-O15-C16-N17 161°; O15-C16-N17-H34 -59° | 0.021 |
| 3 | C9-C11-C12-C13 75°; C11-C12-C13-O14 162°; C12-C13-O15-C16 -179°; C13-O15-C16-N17 73°; O15-C16-N17-H34 59° | 0.026 |
| 4 | C9-C11-C12-C13 73°; C11-C12-C13-O14 -8°; C12-C13-O15-C16 -180°; C13-O15-C16-N17 177°; O15-C16-N17-H34 61° | 0.065 |
| 5 | C9-C11-C12-C13 76°; C11-C12-C13-O14 174°; C12-C13-O15-C16 172°; C13-O15-C16-N17 -169°; O15-C16-N17-H34 -63° | 0.079 |

CC#CC1(OC)CCSCC1:

| conformer | shape | energy above the lowest (eV) |
| --- | --- | --- |
| 1 | C3-C4-O5-C6 59°; C3 on C4 axial; O5 on C4 equatorial | 0.000 |
| 2 | C3-C4-O5-C6 -61° | 0.197 |
| 3 | C3-C4-O5-C6 -55° | 0.285 |

CC#C[C@]12C[C@H](Cl)OC[C@H]([N+](=O)[O-])[C@]1(OC)CSCN2:

| conformer | shape | energy above the lowest (eV) |
| --- | --- | --- |
| 1 | C9-C10-N11-O12 -42°; C10-C14-O15-C16 -75°; C3 on C4 axial; C5 on C4 equatorial; C10 on C14 equatorial; O15 on C14 axial | 0.000 |
| 2 | C9-C10-N11-O12 138°; C10-C14-O15-C16 -75°; C3 on C4 axial; C5 on C4 equatorial; C10 on C14 equatorial; O15 on C14 axial | 0.003 |
| 3 | C9-C10-N11-O12 -29°; C10-C14-O15-C16 -76°; C3 on C4 axial; C5 on C4 equatorial; C10 on C14 equatorial; O15 on C14 axial | 0.150 |
| 4 | C9-C10-N11-O12 -19°; C10-C14-O15-C16 -73°; C3 on C4 axial; C5 on C4 equatorial; C10 on C14 equatorial; O15 on C14 axial | 0.185 |
| 5 | C9-C10-N11-O12 -46°; C10-C14-O15-C16 -75°; C3 on C4 axial; C5 on C4 equatorial; C10 on C14 equatorial; O15 on C14 axial | 0.259 |

CC#C[C@]12C[C@H](Cl)OC[C@H]([N+](=O)[O-])[C@@]1(OC)CSCN2:

| conformer | shape | energy above the lowest (eV) |
| --- | --- | --- |
| 1 | C9-C10-N11-O12 151°; C10-C14-O15-C16 103°; C3 on C4 axial; C5 on C4 equatorial; C10 on C14 axial; O15 on C14 equatorial | 0.000 |
| 2 | C9-C10-N11-O12 -34°; C10-C14-O15-C16 -74°; C3 on C4 axial; C5 on C4 equatorial; C10 on C14 axial; O15 on C14 equatorial | 0.201 |

CC#C[C@]12C[C@H](Cl)OC[C@@H]([N+](=O)[O-])[C@]1(OC)CSCN2:

| conformer | shape | energy above the lowest (eV) |
| --- | --- | --- |
| 1 | C9-C10-N11-O12 46°; C10-C14-O15-C16 -84°; C3 on C4 axial; C5 on C4 equatorial; C10 on C14 equatorial; O15 on C14 axial | 0.000 |
| 2 | C9-C10-N11-O12 -143°; C10-C14-O15-C16 -63°; C3 on C4 axial; C5 on C4 equatorial; C10 on C14 equatorial; O15 on C14 axial | 0.158 |
| 3 | C9-C10-N11-O12 30°; C10-C14-O15-C16 -74° | 0.175 |
| 4 | C9-C10-N11-O12 -128°; C10-C14-O15-C16 -154°; C3 on C4 axial; C5 on C4 equatorial; C10 on C14 equatorial; O15 on C14 axial | 0.210 |

CC#C[C@]12C[C@H](Cl)OC[C@@H]([N+](=O)[O-])[C@@]1(OC)CSCN2:

| conformer | shape | energy above the lowest (eV) |
| --- | --- | --- |
>>>
3. Develop Long-Lasting Relationships
Over the last year, I’ve met more people than ever. And it’s all because I stay connected with those that share the same passion. While some runners come and go, many have become great friends. And being that I do most of my connecting online, I now know people all over the country. It’s really quite beautiful. With the use of social media, I can connect with them anytime I want. We share ideas, thoughts, and questions on a regular basis, continually growing together. I can’t wait to begin traveling so that I can meet some of these online runners in person and share a few miles together.
4. Stay Motivated
While most of us don’t suffer from lack of motivation, others do. And joining a running community can help give you an added push. Letting people in and telling them about your goals also allows you to be accountable to someone. If I’m training for a race, I might skip a couple of cross-training days. Pair up with someone, and you won’t miss a single workout!
Also, seeing others reach their goals can inspire you to set your own. I watched numerous runners complete marathon after marathon before I decided to give it a go. Seeing them reach such a feat (with what appeared to be ease) helped me to believe in myself.
5. Share Your Runs
This may be thought of as bragging, and well… maybe it is. But I believe that sharing your PRs with an audience can give you a healthy boost. It’s only natural that we want to share our accomplishments with others. And as long as we’re doing it in a healthy way, it’s completely fine. When I finished the New River Marathon, I told my friends, family, and all of the communities I’m a member of. It wasn’t to gloat, but more to express my love for the sport. Furthermore, knowing that I had an audience to share it with gave me the drive I needed to finish the race with a decent time. I only hope that I do the same for them.
Now that you’ve seen the benefits of joining a running community, you may be wondering which one to join. As I mentioned earlier, some shoe stores (like Fleet Feet) have their own communities that work together to achieve goals – whether it be a 5k or full marathon. Also, many shoe brands have their own teams that they support. And there are a plethora of online resources: forums, chats, communities, etc. Some are geared towards basic running and some focus on Ultra distances or Triathlons.
If you’re a vegan or vegetarian runner, and looking for an online resource, I strongly recommend that you join our plant-based running community at vegrunchat.com. We incorporate nutrition and running into one group, and feel that this is the way it should be done. We have Twitter chats every Sunday night at 9pm (ET) using the #VegRunChat hashtag, connecting runners from all over the globe. Being a part of this community has changed my life in many ways. That’s exactly why I wanted to pass it along to you. We hope you will join us and see what our community can do for you.
Photo Courtesy: Elliotbuttons/Deviantart
Wonderful article Brandon! I love #vegrunchat, it is an incredible community of people who share my love of running and follow a plant-based diet. I am truly grateful to you for starting this amazing community. I too hope that one day I can run a few miles with some of these awesome people.
For me, #4 is so important! Because I run alone and between 4-5am, sometimes it's hard to get motivated to run. I try to join races to keep me on track, but joining communities is also a great idea. I look forward to the day when we are back in a city so I can join an in person running club. But for now, the internet-based groups are fantastic. Thanks for sharing and have a great weekend!
tell me about it. I prefer to actually run alone, but need the online running community to keep me motivated and share my success and failures with. These are all great reasons to join.